Wednesday, June 4, 2008

New Production Booth Points To The Future

(simulation data from elsewhere)
Relaxed molecules, computed positions (Å). Atoms in the order of the SMILES, hydrogens last

## O=C(CCC(=O)c1cccs1)c1ccc(F)cc1

{"atoms": ["O", "C", "C", "C", "C", "O", "C", "C", "C", "C", "S", "C", "C", "C", "C", "F", "C", "C", "H", "H", "H", "H", "H", "H", "H", "H", "H", "H", "H"],
 "positions": [[-1.235, -0.365, 0.687], [-0.058, -0.488, 0.957], [0.939, -0.916, -0.101], [0.316, -0.898, -1.482], [0.022, 0.518, -1.933], [0.478, 1.481, -1.346], [-0.811, 0.686, -3.13], [-1.382, -0.273, -3.934], [-2.113, 0.284, -5.009], [-2.081, 1.654, -4.993], [-1.17, 2.27, -3.69], [0.433, -0.247, 2.344], [-0.484, 0.194, 3.302], [-0.085, 0.432, 4.607], [1.245, 0.218, 4.937], [1.638, 0.446, 6.198], [2.18, -0.22, 4.018], [1.763, -0.449, 2.713], [1.802, -0.253, -0.067], [1.29, -1.92, 0.149], [-0.61, -1.472, -1.493], [0.99, -1.349, -2.214], [-1.281, -1.333, -3.756], [-2.638, -0.294, -5.753], [-2.554, 2.329, -5.686], [-1.51, 0.345, 3.0], [-0.775, 0.776, 5.362], [3.204, -0.37, 4.325], [2.488, -0.787, 1.987]]}

Bonds of each atom but hydrogen, with their lengths:
O1: C2 1.214
C2: O1 1.214, C3 1.515, C12 1.491
C3: C2 1.515, C4 1.515, H19 1.089, H20 1.093
C4: C3 1.515, C5 1.515, H21 1.090, H22 1.092
C5: C4 1.515, O6 1.217, C7 1.468
O6: C5 1.217
C7: C5 1.468, C8 1.376, S11 1.718
C8: C7 1.376, C9 1.414, H23 1.080
C9: C8 1.414, C10 1.370, H24 1.079
C10: C9 1.370, S11 1.705, H25 1.077
S11: C7 1.718, C10 1.705
C12: C2 1.491, C13 1.398, C18 1.395
C13: C12 1.398, C14 1.385, H26 1.080
C14: C13 1.385, C15 1.387, H27 1.079
C15: C14 1.387, F16 1.340, C17 1.382
F16: C15 1.340
C17: C15 1.382, C18 1.389, H28 1.080
C18: C12 1.395, C17 1.389, H29 1.080

Angles: O1–C2–C3 121°, O1–C2–C12 121°, C3–C2–C12 119°, C2–C3–C4 111°, C3–C4–C5 111°, C4–C5–O6 122°, C4–C5–C7 117°, O6–C5–C7 121°, C5–C7–C8 129°, C5–C7–S11 119°, C8–C7–S11 111°, C7–C8–C9 113°, C8–C9–C10 112°, C9–C10–S11 112°, C7–S11–C10 92°, C2–C12–C13 118°, C2–C12–C18 122°, C13–C12–C18 119°, C12–C13–C14 121°, C13–C14–C15 118°, C14–C15–F16 119°, C14–C15–C17 123°, F16–C15–C17 119°, C15–C17–C18 118°, C12–C18–C17 121°

## C=CC/C=C/C(=O)COC(F)(F)F

{"atoms": ["C", "C", "C", "C", "C", "C", "O", "C", "O", "C", "F", "F", "F", "H", "H", "H", "H", "H", "H", "H", "H", "H"],
 "positions": [[-3.323, 0.087, -1.325], [-2.541, 0.588, -0.37], [-2.39, -0.014, 0.991], [-1.006, -0.484, 1.315], [0.021, -0.512, 0.458], [1.343, -0.998, 0.901], [1.557, -1.488, 1.99], [2.5, -0.939, -0.087], [2.315, 0.007, -1.147], [2.752, 1.244, -0.873], [2.253, 1.719, 0.275], [2.382, 2.043, -1.855], [4.082, 1.301, -0.762], [-3.906, -0.81, -1.159], [-3.404, 0.562, -2.292], [-1.968, 1.487, -0.569], [-2.679, 0.717, 1.754], [-3.08, -0.854, 1.108], [-0.825, -0.827, 2.328], [-0.086, -0.18, -0.564], [2.582, -1.908, -0.576], [3.421, -0.746, 0.46]]}

Bonds of each atom but hydrogen, with their lengths:
C1: C2 1.332, H14 1.083, H15 1.080
C2: C1 1.332, C3 1.496, H16 1.084
C3: C2 1.496, C4 1.497, H17 1.095, H18 1.093
C4: C3 1.497, C5 1.338, H19 1.085
C5: C4 1.338, C6 1.477, H20 1.080
C6: C5 1.477, O7 1.213, C8 1.523
O7: C6 1.213
C8: C6 1.523, O9 1.433, H21 1.088, H22 1.088
O9: C8 1.433, C10 1.340
C10: O9 1.340, F11 1.339, F12 1.319, F13 1.336
F11: C10 1.339
F12: C10 1.319
F13: C10 1.336

Angles: C1–C2–C3 124°, C2–C3–C4 115°, C3–C4–C5 125°, C4–C5–C6 120°, C5–C6–O7 124°, C5–C6–C8 118°, O7–C6–C8 118°, C6–C8–O9 114°, C8–O9–C10 115°, O9–C10–F11 112°, O9–C10–F12 108°, O9–C10–F13 112°, F11–C10–F12 109°, F11–C10–F13 107°, F12–C10–F13 108°

C4=C5 E: C3 and C6 on opposite sides

Last Sunday at 1:05 pm we concluded our 3rd service. At 1:15pm about 10 very skilled volunteers from CSF begin building a our new sound and tech booth in the back of the main auditorium. This great new booth will allow us to have our current sound board, computers and other production stuff for Sunday's services in a sharp looking professionally crafted booth. No more ugly white tables with gear on them and cables hanging everywhere. You will love the new professional look!

Moreover, the large size will allow us to have a camera raised up in the booth for us to start filming the services and put them on our web site. Moreover, we will soon start showing the band and speaker live on the large screen. This booth will allow for us to increase what we do on Sunday morning as far as production is concerned. The massive light board has been moved up stairs into the balcony area and the down stairs production booth will now be up-fitted with new state-of-the-art equipment that will allow us to do live video, record our music live for live CD's and even serve as a way for our band to continue making new CD's...and all the other things we have not been able to do with professional quality.

The volunteers who designed and built our new Production Booth did a great job. Many are professional cabinet makers and builders for their careers. They spent many hours before Sunday, building the pieces in their shops and then they were here ALL Afternoon/Night Sunday assembling it so it can be ready to go this Sunday! GREAT JOB GUYS AND GALS!

CSF is all about TEAM work! The local church is at it's best when we are functioning as a TEAM!

One last thing.....The Tim Hawkins Concert is sold out! 575 people will enjoy this very funny night. If you procrastinated and did not get a ticket.....he will be back next year. Also, please go to our website and listen to the first message in the SIMPLE series. HA HA HA

Today's Bible Reading Romans Chapter 16

As Paul closes out the book of Romans he does a great job recounting the people who had helped him start and be a part of the church. In a way, he goes down the roster of the Church Team that helped him start and run this church. As you read through the list of people, you can read that he cares for them deeply and he list what they meant to him and what they did for the church.

We started our church 9 1/2 years ago. I too have so many people that come to mind that have been here for so many years. They have served and been a part of our church in good and challenging times. They have served faithfully. They have given sacrificially. They are Players on this great church team. I am thankful for so many know who you are.

Question for you......If we were to come up with a roster of current Players that are making a difference now...would you be on that active roster?